"The Meta-leadership inventory: developing a valid and reliable instrum" by Matthew D. Wilkens


International school leaders must be prepared to steer their schools through ongoing crises and changes, regardless of the factors creating the crises and the need for swift change. To achieve the best possible outcomes from these dynamic situations, international school leaders must strategically deploy skills and abilities delineated by the Meta-leadership framework developed by Marcus et al.(2015). This study aimed to develop a valid and reliable instrument that measures the Meta-leadership competencies of international school leaders: the Meta-leadership Inventory for International School Leaders (MLI-ISL). This instrument development study involved a three-phase design. An initial set of items based on a theoretical blueprint derived from the scholarly literature was validated by a panel of subject matter experts followed with a reliability analysis to establish internal consistency of the inventory with a sample of 212 international school leaders. Utilizing Kalkbrenner’s (2021) MEASURE approach, Phase 1 resulted in the development of over 100 total items divided into three dimensions and 11 subdimensions. Phase 2 established content validation of 79 items by a second panel of experts with expertise in Meta-leadership, international school leadership, and survey design. Phase 3 reliability analysis procedures resulted in the MLI-ISL having excellent overall reliability (a = .95) and good reliability for the three main dimensions: The Person of The Meta-Leader (a = .87); The Situation (a = .85); and Connectivity (a = .89). Four subdimensions met the .70 reliability level with the eight remaining subdimensions just below acceptable levels. Analysis of variance showed that geographic region of the respondents significantly impacted the three main dimensions’ scores. The study outcome provides strong evidence that the MLI-ISL is a valid and reliable instrument measuring Meta-leadership competencies of international school leaders. These leaders exhibit high intrapersonal and interpersonal skills, enabling them to strategically lead others through dynamic and complex events within their organizations. The behaviors and actions of international school leaders are influenced by the cultural context of the geographic location of the leader's school. Recommendations for future research include refining the MLI-ISL’s length, revising demographic items, improving the reliability of the subdimensions, and expanding the instrument’s target population.

Library of Congress Subject Headings

International schools--Leadership; Educational leadership; Crisis management--Leadership

Date of Award


School Affiliation

Graduate School of Education and Psychology



Degree Type


Degree Name


Faculty Advisor

Kay Davis


**Exercise**
Keep only the lines further down with "C-O".

**Given**
## Enthalpies of homolysis, computed (isolated molecules, 298.15 K, machine-learned potential, ±0.4 kcal/mol)

### C#CCOCSC

bond: radicals formed, enthalpy of homolysis (kcal/mol)
C-H: [C]#CCOCSC + hydrogen atom ([H]), 133.1
C-C: [C]#C + [CH2]OCSC, 120.4
C-H: C#CCOCS[CH2] + hydrogen atom ([H]), 94.6
C-H: C#CCO[CH]SC + hydrogen atom ([H]), 94.4
C-H: C#C[CH]OCSC + hydrogen atom ([H]), 85.8
C-O: C#CC[O] + [CH2]SC, 80.8
C-S: C#CCOC[S] + methyl radical ([CH3]), 74.2
C-S: C#CCO[CH2] + C[S], 72.3
C-O: C#C[CH2] + CSC[O], 71.6

### C#CCOC[N+](=O)[O-]

C-H: [C]#CCOC[N+](=O)[O-] + hydrogen atom ([H]), 133.6
C-C: [C]#C + [CH2]OC[N+](=O)[O-], 122.0
C-H: C#CCO[CH][N+](=O)[O-] + hydrogen atom ([H]), 95.0
C-O: C#CC[O] + [CH2][N+](=O)[O-], 87.8
C-H: C#C[CH]OC[N+](=O)[O-] + hydrogen atom ([H]), 86.8
C-O: C#C[CH2] + [O]C[N+](=O)[O-], 73.8
C-N: C#CCO[CH2] + O=[N+][O-], 59.4

* * *

## Geometry (calculated, isolated molecules, Å, at the energy minimum)

### C=C/C(=N/c1ccc(O)c(CCO)c1)c1nnn[nH]1, C12H13N5O2

Rotational constants (GHz): 0.608, 0.260, 0.217

32
C=C/C(=N/c1ccc(O)c(CCO)c1)c1nnn[nH]1 C12H13N5O2
N 0.049 0.482 -2.325
C 1.321 0.606 -2.248
H -2.773 0.708 2.635
H -2.234 -1.597 2.767
C 2.161 0.103 -1.133
N 3.414 0.466 -0.924
H 3.145 1.335 -3.196
H -2.175 -2.993 -0.336
H 0.402 1.729 -4.520
H 0.244 0.604 3.003
C -0.664 -0.099 -1.255
N 2.896 -0.996 0.606
C -0.781 0.566 3.377
H -1.035 -1.940 -2.289
C 2.074 1.277 -3.327
H -1.672 1.924 2.005
C 1.475 1.789 -4.403
H -0.517 1.635 -0.013
C -1.535 0.050 1.013
N 1.842 -0.804 -0.192
H -0.891 1.298 4.180
C -0.879 0.616 -0.079
O -1.079 -0.740 3.874
C -1.760 0.867 2.258
N 3.834 -0.225 0.161
C -1.170 -1.392 -1.367
H 2.054 2.269 -5.178
H -0.334 -1.075 4.375
H 0.971 -1.287 -0.032
C -1.973 -1.280 0.913
C -1.805 -1.980 -0.280
O -2.607 -1.917 1.931

### C=C/C(=N/c1ccc(P(C)C)nc1)c1cnc(SC(=O)OC)nn1, C15H16N5O2PS

Rotational constants (GHz): 0.303, 0.111, 0.086

40
C=C/C(=N/c1ccc(P(C)C)nc1)c1cnc(SC(=O)OC)nn1 C15H16N5O2PS
C -6.393 -2.105 2.610
C 3.671 1.336 0.035
C -0.653 1.081 0.809
C 3.596 -0.001 -0.358
H -6.833 -1.956 1.628
N 2.601 -0.452 -1.139
N 0.629 2.631 -1.572
H -6.852 -2.945 3.116
C 1.629 1.748 -1.133
H 2.972 -2.708 0.205
H 3.377 -2.145 1.844
H -3.600 3.907 -2.144
H 4.334 -2.271 -1.927
N -2.286 -0.712 -0.353
H -6.494 -1.197 3.196
H 4.372 -3.383 1.074
O -5.005 -2.456 2.478
C 3.786 -2.482 0.893
O -4.654 -0.473 1.459
H 5.873 -2.862 -1.247
C 5.254 -1.981 -1.421
C -1.065 1.217 -0.521
C -4.262 -1.523 1.883
S -2.579 -2.102 1.872
H 2.721 3.274 -0.096
C -0.610 2.369 -1.357
H 4.501 1.664 0.645
H 0.871 0.011 -2.157
C -1.917 -0.759 0.924
N -1.092 0.083 1.555
H -1.189 4.105 -2.473
C -1.609 3.290 -1.898
C 2.687 2.228 -0.369
H 0.030 1.788 1.262
C -2.928 3.179 -1.715
H 5.813 -1.291 -2.051
P 4.890 -1.191 0.195
H -3.368 2.366 -1.156
C 1.651 0.400 -1.512
N -1.866 0.317 -1.086

### C=C/C(=N\c1ccc(S(N)(=O)=O)c(SCCl)n1)[C@@]12CCCC[C@H]1N2, C15H19ClN4O2S2

Rotational constants (GHz): 0.371, 0.118, 0.104

43
C=C/C(=N\c1ccc(S(N)(=O)=O)c(SCCl)n1)[C@@]12CCCC[C@H]1N2 C15H19ClN4O2S2
C -0.014 0.090 3.686
H -1.246 2.232 -5.375
C 1.356 -0.625 3.368
H -0.858 -1.165 -1.178
C 2.139 0.498 -1.389
C -1.479 -1.869 2.586
H 3.024 -0.057 -1.115
N -0.360 1.760 -5.275
O 0.202 3.948 -4.240
H -0.462 -2.859 -1.801
C -2.682 2.095 -0.987
N 1.099 -0.019 0.745
H -0.079 -2.336 4.110
C 0.584 -2.270 -0.082
H 2.083 0.073 2.961
C 2.036 1.152 -2.601
H 0.104 1.165 3.557
N 0.928 -3.206 2.468
Cl -3.266 0.440 -1.330
O 1.996 2.462 -5.137
H -1.204 0.169 1.876

**Solution**
C-O: C#CC[O] + [CH2]SC, 80.8
C-O: C#C[CH2] + CSC[O], 71.6
C-O: C#CC[O] + [CH2][N+](=O)[O-], 87.8
C-O: C#C[CH2] + [O]C[N+](=O)[O-], 73.8